Give each line further down that contains "above".

Crystal structures of Ba4SrFe5O15 (calculated, ±7 meV/atom)

1) I4/mmm, 301.1 Å³ per formula unit, energy above the lowest 0 meV/atom; a = 5.518 Å, c = 39.558 Å
   Ba: 12 O at 2.76–2.81 Å
   Sr: 12 O at 2.70–2.76 Å
   Fe: 6 O at 1.83–2.17 Å
   O: 2 Fe at 1.83–2.17 Å, 0 to 4 Sr at 2.70–2.76 Å, 0 to 4 Ba at 2.76–2.81 Å
2) P4/mmm, 298.3 Å³ per formula unit, energy above the lowest 2 meV/atom; a = 3.905 Å, c = 19.564 Å
   Ba: 12 O at 2.76–2.80 Å
   Sr: 12 O at 2.68–2.76 Å
   Fe: 6 O at 1.88–2.08 Å
   O: 2 Fe at 1.88–2.08 Å, 0 to 4 Sr at 2.68–2.76 Å, 0 to 4 Ba at 2.76–2.80 Å
3) Fmmm, 301.3 Å³ per formula unit, energy above the lowest 0 meV/atom; a = 7.757 Å, b = 7.876 Å, c = 39.456 Å
   Ba: 12 O at 2.77–2.82 Å
   Sr: 12 O at 2.69–2.76 Å
   Fe: 6 O at 1.84–2.16 Å
   O: 2 Fe at 1.84–2.16 Å, 0 to 4 Sr at 2.69–2.76 Å, 0 to 4 Ba at 2.77–2.82 Å

---

Crystal structures of Ba4SrSn5O15 (±16 kJ/mol)

1) R-3m, 341.2 Å³ per formula unit, relative energy 2.4 kJ/mol; a = 5.781 Å, c = 35.378 Å
   Ba: 12 O at 2.87–2.93 Å
   Sr: 12 O at 2.85–2.89 Å
   Sn: 6 O at 2.04 Å
   O: 2 Sn at 2.04 Å, 2 to 4 Ba at 2.87–2.93 Å, 0 to 2 Sr at 2.85–2.89 Å
2) P4/mmm, 341.2 Å³ per formula unit, relative energy 0.0 kJ/mol; a = 4.087 Å, c = 20.431 Å
   Ba: 12 O at 2.89–2.91 Å
   Sr: 12 O at 2.84–2.89 Å
   Sn: 6 O at 2.00–2.05 Å
   O: 2 Sn at 2.00–2.05 Å, 0 to 4 Sr at 2.84–2.89 Å, 0 to 4 Ba at 2.89–2.91 Å

* * *

# Crystal structures (calculated, ±0.03 eV per atom)

K3BiCl6
Space group Fm-3m (No. 225), 40 atoms in the conventional cell
Cell: a = 11.110 Å
K ×8 at 0.2500 0.7500 0.2500; neighbours 12 Cl at 3.93 Å
K ×4 at 0.5000 0.0000 0.0000; neighbours 6 Cl at 2.89 Å
Bi ×4 at 0.5000 0.5000 0.0000; neighbours 6 Cl at 2.67 Å
Cl ×24 at 0.7401 0.0000 0.5000; neighbours 1 Bi at 2.67 Å, 5 K at 2.89–3.93 Å
Volume 342.8 Å³ per formula unit, formation energy -16.81 eV per formula unit

CaTb3Mn4O12
Space group Pm (No. 6), 20 atoms in the conventional cell
Cell: a = 5.267 Å, b = 7.415 Å, c = 5.677 Å, β = 90.01 °
Ca ×1 at 0.4867 0.0000 0.4326; neighbours 9 O at 2.29–3.10 Å
Tb ×1 at 0.0163 0.0000 0.9240; neighbours 9 O at 2.26–3.14 Å
Tb ×1 at 0.5179 0.5000 0.5761; neighbours 9 O at 2.26–3.16 Å
Tb ×1 at 0.9829 0.5000 0.0745; neighbours 9 O at 2.27–3.13 Å
Mn ×2 at 0.0038 0.7520 0.4980; neighbours 6 O at 1.90–2.15 Å
Mn ×2 at 0.4984 0.2483 0.0033; neighbours 6 O at 1.90–2.11 Å
O ×1 at 0.6017 0.0000 0.0276; neighbours 2 Mn at 1.93 Å, 2 Tb at 2.26–3.14 Å, 1 Ca at 2.38 Å
O ×1 at 0.9074 0.0000 0.5336; neighbours 2 Mn at 1.92 Å, 2 Ca at 2.29–3.10 Å, 1 Tb at 2.29 Å
O ×1 at 0.3994 0.5000 0.9717; neighbours 2 Mn at 1.95 Å, 3 Tb at 2.27–3.13 Å
O ×1 at 0.1057 0.5000 0.4679; neighbours 2 Mn at 1.95 Å, 3 Tb at 2.26–3.16 Å
O ×2 at 0.1952 0.7954 0.1766; neighbours 2 Mn at 1.90–2.11 Å, 2 Tb at 2.29–2.53 Å, 1 Ca at 2.60 Å
O ×2 at 0.2935 0.2053 0.6902; neighbours 2 Mn at 1.90–2.10 Å, 1 Ca at 2.34 Å, 2 Tb at 2.49–2.57 Å
O ×2 at 0.7933 0.3022 0.8153; neighbours 2 Mn at 1.93–2.15 Å, 3 Tb at 2.30–2.60 Å
O ×2 at 0.7069 0.6934 0.3125; neighbours 2 Mn at 1.93–2.11 Å, 2 Tb at 2.30–2.45 Å, 1 Ca at 2.64 Å
Volume 221.7 Å³ per formula unit, formation energy -58.38 eV per formula unit

1) I4/mmm, 301.1 Å³ per formula unit, energy above the lowest 0 meV/atom; a = 5.518 Å, c = 39.558 Å
2) P4/mmm, 298.3 Å³ per formula unit, energy above the lowest 2 meV/atom; a = 3.905 Å, c = 19.564 Å
3) Fmmm, 301.3 Å³ per formula unit, energy above the lowest 0 meV/atom; a = 7.757 Å, b = 7.876 Å, c = 39.456 Å